
Developments started in 2017 and are still ongoing.

2023: By the end of 2023, a group of ICDP trainers were qualified and they will make the expansion of the programme sustainable in future. Ark and Mark hope to increase the roll out of ICDP by replicating it to more areas of the country. Over 800 parents and 2400 children have benefitted from ICDP. 

ICDP work in Botswana report 2023

Report about activities in 2022

Update May 2022

Update May 2021

Comments from parents in 2019.

=====
# Crystal structures of Mn3Fe2N4 (computed, ±7 meV/atom)

a) Pnna, 90.6 Å³ per formula unit, energy above the lowest 106 meV/atom; a = 4.867 Å, b = 7.101 Å, c = 10.480 Å
   Mn (0.595, 0.142, 0.456): 4 N at 1.89–2.02 Å, 5 Mn at 2.41–2.69 Å, 1 Fe at 2.43 Å
   Mn (0.750, 0.500, 0.502): 4 N at 1.95 Å, 4 Mn at 2.43–2.69 Å, 1 Fe at 2.67 Å
   Fe (0.750, 0.500, 0.757): 4 N at 1.99–2.07 Å, 1 Mn at 2.67 Å
   Fe (0.261, 0.250, 0.750): 4 N at 1.96–2.05 Å, 2 Mn at 2.43 Å
   N (0.006, 0.381, 0.622): 3 Mn at 1.93–1.96 Å, 2 Fe at 2.05 Å
   N (0.469, 0.396, 0.876): 3 Mn at 1.89–2.02 Å, 2 Fe at 1.96–1.99 Å
b) C2/c, 93.6 Å³ per formula unit, energy above the lowest 0 meV/atom; a = 9.514 Å, b = 7.116 Å, c = 5.530 Å, β = 90.6 °
   Mn (0.122, 0.885, 0.975): 5 N at 2.06–2.26 Å, 1 Mn at 2.64 Å, 2 Fe at 2.69 Å
   Mn (0.500, 0.099, 0.750): 6 N at 2.11–2.24 Å, 4 Fe at 2.55–2.73 Å, 2 Mn at 2.64 Å
   Fe (0.315, 0.861, 0.620): 4 N at 1.91–1.97 Å, 1 Fe at 2.40 Å, 4 Mn at 2.55–2.73 Å
   N (0.609, 0.338, 0.579): 2 Fe at 1.94–1.97 Å, 4 Mn at 2.06–2.24 Å
   N (0.358, 0.905, 0.953): 2 Fe at 1.91–1.95 Å, 4 Mn at 2.11–2.26 Å
=====

Update 2018


In 2017, a new and very promising ICDP initiative was developing in Botswana with the involvement of a well-established local organization, the NGO “Ark and Mark”, as ICDP’s new partner. Ark and Mark has government backing and it was hoped that the work of ICDP would eventually become sustainable by being recognized by the government. 

2017: Several members of the staff in Ark and Mark have started ICDP training to become facilitators, along with some of the key members of the local community. At a later stage they will conduct an ICDP pilot project by introducing the method with caregivers in a town outside Gaborone. ICDP trainers, are Patrick O’Loughlin and Chiku Ali will run the training. 

“The head of Ark and Mark has just completed her PhD at Bergen University and is a strong professional colleague. Indeed she and colleagues, supported by a professor in the faculty of Psychology, Bergen University, will monitor and evaluate implementation. We are particularly concerned to introduce ICDP in a form appropriate to the local context, while maintaining the essential content. Our Centre in Bergen will cover travel and all other costs for Chiku Ali and my work. This is a generous offer from our centre which has a mandate to deliver services in Western Norway, but we believe we will bring valuable experience and learning back to our work, ICDP and otherwise, with refugees and ethnic minorities in Norway. Ark and Mark do not have a lot of funds but can cover all local costs.“ – Patrick O’Loughlin, psychologist at the RVTS trauma centre in Bergen (RVTS, Ressurssenter om vald, traumatisk stress og sjølvmordsførebygging)

From Patrick’s report:
” In February 2017, trainer Chiku Ali (Tanzania) and I ran an initial training of ICDP facilitators in Thamaga, one hour’s drive from the capital of Botswana.
Ark and Mark used their extensive contacts with different stakeholders in the local community and professionals serving the area to recruit 36 participants. These come from a wide range of backgrounds including the regional head of social work and social worker colleagues, teacher-counsellors, local government officials, church pastors, coach of football/sports teams, farmers, grandparents, parents, young parents and youth.
Because of the long distance between the trainers’ base (Norway) and the training site, it was decided to intensify the training and deliver all six training days in the space of two weeks (see figure showing whole training programme). We soon realized that this worked very well. One example of this was that trainees sent in their films of interactions with a child within three days of the first training sessions and we were able to see nearly all the films during the second week. 
Some  trainees have had to drop out of the programme due to moving location, job change, pressure of other responsibilities (including the urgent need to tend to farm lands) etc. The majority remain in the programme and have participated in supervision sessions via Skype. These have worked very well, again because Ark and Mark staff have taken a lot of responsibility for all the practical details, including covering transport costs so that all trainees can attend Skype sessions in Ark and Mark’s offices in Gaborone.
We are on target to complete the training in early July and are now planning a concluding 3-day seminar, 10th. – 12th. July, with built in final supervision and some further training on topics such as, trauma-sensitive approaches to working with parents. This seminar will also be used to collate experiences from the trainee facilitators and examples of challenges reported by parents in Thamaga and possible, appropriate solutions.”

Update 2017